Frankly, I don't think she should be so proud of winning big in two states with the highest levels of ignorance in the nation. Now, when I say ignorance, I don't mean that the white working people of West Virginia and Kentucky lack knowledge and wisdom about what it is to be poor and to struggle to make a living all one's life. In those departments, working class people of all colors generally know more and have a better understanding than middle and upper class folks, and maybe even have fewer illusions about government and the capitalist system (these are all generalizations, of course, and even stereotypes, but they serve a purpose in making the point.)
Yet when it comes to understanding what is going on in the world outside and beyond one's own limited circumstances, I think there is a good argument that having a college education is a good indicator. According to the U.S. Census Bureau, out of the 50 states and the District of Columbia, West Virginia ranks 51st in percentage of people 25 years and older who have a college degree, with only about 16%; Kentucky ranks 48th with about 19%. New York and California have 29% and 28%, respectively, and Massachusetts has 35.5% (all states that Clinton has won, agreed, but in which she also kept the pandering level down and campaigned intelligently--more on that below.)
To many, even to raise these issues smacks of elitism, and much has been made of the fact that Barack Obama seems to have greater appeal to young, college educated people and of course African-Americans. Yet are we not at a point in history where a little bit of knowledge might be preferable to the kind of cluelessness and ignorance demonstrated by the presidency of George W. Bush? Now, Bush has two college degrees, and while he was not a very good student, he certainly is not stupid in the sense of being uneducated--rather, his is the kind of willful stupidity that I suspect results from a conscious choice to remain ignorant, indeed to make ignorance a virtue. This is the kind of stupidity one sees in people like Rush Limbaugh and Bill O'Reilly, as well as their avid followers.
Indeed, stupidity can be seen as an existential issue: Bush's election and re-election over 8 years could be understood as roughly 50% of the American people wanting a president who is at least as stupid as they are, and roughly 50% wanting a president at least as smart as they are. It all comes down to whether we want to intelligently solve our problems or bury our heads in the sand.
Although Bush's stupidity represents a choice, the situation in places like West Virginia and Kentucky is probably much more complicated. The kind of ignorance that stems from lack of educational opportunities can seem like stupidity, and perhaps sometimes is, but it is not necessary willful and intractable--even if some politicians might try to exploit it for their advantage.
As I have said in previous posts, there is a big difference between Clinton and Obama in one key aspect: The degree to which they pandered to ignorance and stupidity. As Obama increasingly threatened her chances, Clinton increasingly pandered to the worst in Americans, exploiting their racism and (unsuccessfully as it turns out) their desire for quick fixes like a summer gas tax holiday. Amazingly, she has by and large failed, even though her opportunism and pandering began long before the campaign.
Take Iraq: It was clear to millions of us on the eve of the 2003 invasion that the Bush administration was determined to invade the country no matter what the facts, and we were skeptical about the justifications given (including whether Iraq really had weapons of mass destruction, for which there was no smoking gun evidence at the time.) When Clinton voted to authorize the war in Iraq, she failed to join the nearly two dozen fellow Democrats who were clearly skeptical and voted against the amendment. This was certainly not because she had better information than they did (in fact we now know that she did not even bother to read the entire intelligence estimate on which the argument for war was based); she voted for the amendment because she had already decided to run for president by then and figured she would do better among the very white working class voters whose ignorance of the facts about the Iraqi situation Bush himself was already counting on. Had she realized that voting for the war would be a serious liability later on, she certainly would have found the "courage" that opponents like Ted Kennedy, Russ Feingold, and even the Republican Lincoln Chafee managed to muster in that time of hysteria and flag waving.
(I guess I don't need to say that one is only courageous when taking a principled stand entails real risks? In Lincoln Chafee's case, the Democrats thanked him in 2006 by putting up a mediocre candidate and kicking him out of office.)
Several years have now gone by, and Clinton is still depending on the ignorance and gullibility of the white working class folks of states like West Virginia and Kentucky who have also disproportionately sent their sons and daughters to fight and die in Iraq--depending on them to help her make her last gasp arguments for why she should be given the Democratic nomination in the face of the victory of Barack Obama, who has refrained admirably from pandering to the lingering ignorance and stupidity of the American people. In doing so, Obama has judged correctly that Americans are not as stupid and ignorant as they once were: Eight years of George Bush have been a true education.
And this is the real point: The Democratic Party always has a choice about what kind of politics it wants to pursue. There is the politics of opportunism, pandering, and triangulation, which takes people "where they are at" and tries to propel politicians into office by appealing to the worst in the electorate; and then there is the politics of education, persuasion, and appealing to Americans' better nature. Clintonism represents the former strategy, and Obamism, so far at least, has relied mostly on the latter strategy. What happens next depends not so much on what Obama does or does not do, but whether political activists and others who care deeply about the future of their country take advantage of the opportunities this rare moment in history can offer.
Update I: In an opinion piece in today's Los Angeles Times, columnist Gregory Rodriguez also explores the meaning of Clinton's appeal to white voters. Rodriguez suggests that Clinton's appeal to this group in part reflects its insecurities in the face of the demographic changes occurring in the United States (remember the old racist adage? "If you're white, you're right; if you're brown, stick around; if you're Black, stay back." Perhaps not so true nowadays.) I find his message a bit mixed, but agree with the ending:
"Like black or Latino activists who insist that a particular congressional district should be represented by one of their own, the disgruntled white working-class, non-college-educated voters might be demanding that their majority status still translate into something at least symbolically meaningful to them.
But that doesn't make it right. No matter who wins the presidency, there is one thing we ought to learn from this campaign. In our rapidly diversifying nation, where we are all becoming minorities, the idea that any given group has an inalienable claim on a particular political seat, appointment or office based on demographics has officially outlived its usefulness.
Romantic notions of ethnic self-determination and multiculturalism may have once served to dismantle empires and garner attention for forgotten minorities. But today they are more likely to nurture the kind of white nationalism on which Clinton has placed her last political hopes."
Update II: On his blog Andrew's Tiki Lounge, historian Andrew Hunt discusses Bush's "appeasement" speech and raises the interesting historical point that the senator who wished he had talked to Hitler was a Republican--albeit one with a reputation as a humanitarian reformer. Check it out.
Update III: I put the above points much more succinctly in a comment on Marc Cooper's blog post today about John McCain:
"The contest between Obama and McCain may end up being close, because traditionally about half of Americans vote for a president at least as stupid as they are and about half vote for a president at least as smart as they are. It’s an existential choice, really, because every American is capable of being stupid or smart. The one thing Obama has got going for him is that this time around a higher percentage seem to realize how stupid they have been the past 8 years."
Pasted in at this point: numbers from a calculation
<<<
## Lowest-energy products of mixtures of solids, 0 K (computed, from a machine-learned potential)

3 PdF2 + 2 Y = 3 Pd + 2 YF3
Formation energies (eV): PdF2 −3.736; Y 0.000; Pd 0.000; YF3 −17.974.
ΔE = 3×(0.000) + 2×(−17.974) − 3×(−3.736) − 2×(0.000) ≈ −24.74 ± 0.2 eV

Gd2S3 + 2 Pm = Gd + GdS + 2 PmS
Formation energies (eV): Gd2S3 −11.97; Pm 0.00; Gd 0.00; GdS −4.59; PmS −4.79.
ΔE = 1×(0.00) + 1×(−4.59) + 2×(−4.79) − 1×(−11.97) − 2×(0.00) = −2.20 ± 0.2 eV

MnTe + Ba = Mn + BaTe
Formation energies (eV): MnTe −1.18; Ba 0.00; Mn 0.00; BaTe −4.20.
ΔE = 1×(0.00) + 1×(−4.20) − 1×(−1.18) − 1×(0.00) = −3.02 ± 0.12 eV

OsTe2 + 2 Pr2Te3 = Os + 4 PrTe2
Formation energies (eV): OsTe2 −0.513; Pr2Te3 −8.603; Os 0.000; PrTe2 −4.520.
ΔE = 1×(0.000) + 4×(−4.520) − 1×(−0.513) − 2×(−8.603) ≈ −0.36 ± 0.5 eV

3 WTe2 + 4 Sm = 3 W + 2 Sm2Te3
Formation energies (eV): WTe2 −0.467; Sm 0.000; W 0.000; Sm2Te3 −8.409.
ΔE = 3×(0.000) + 2×(−8.409) − 3×(−0.467) − 4×(0.000) ≈ −15.42 ± 0.5 eV

Al2Se3 + SnSe: no products of lower energy found


EuI2 + 2 Rb ⟶ Eu + 2 RbI   -26 ± 2 kcal/mol
ErI3 + BI3: no products of lower energy found
PCl3 + LaCl3: no products of lower energy found
HfI4 + Sn: no products of lower energy found
Hg2Br2 + Eu ⟶ 2 Hg + EuBr2   -122 ± 2 kcal/mol
AcCl3 + U: no products of lower energy found


FeF2 + Ir: no products of lower energy found
InI3 + TbI3: no products of lower energy found
HgI2 + YI3: no products of lower energy found
FeBr2 + YbBr3: no products of lower energy found
>>>
(end of the data)
Update IV: The May 31 International Herald Tribune has an opinion piece by Susan Jacoby, author of "The Age of American Unreason," about the false and dishonest use of the term "elitism" by Hillary Clinton as well as those on the political right. The title of Jacoby's piece is "Best is the new worst." Well worth reading.
Instead of applying your post to a state, do it to classes of voters--like blacks, union workers, welfare queens, kids just starting to vote, Mexicans--you know, the usual Democratic voters. Oh, yes, also the dead.
Anne G
But these people are, for the most part, not stupid. It's not that they are wilfully ignorant, and it's not that they don't struggle to make house payments or rent, feed the kids, keep themselves clothed, pay their taxes, etc. It's just that their educational opportunities and experiences were and are severely limited. They tend, therefore, to do the best with what they've got. And Hillary Clinton may get a few "warm feelings" from this class of people(the "white" ones, anyway), because she claims to "understand" them, but I suspect they know she's not really "one of them". I also suspect they view all politicians with considerable distrust, whether or not the aforementioned politicians claim to "speak for them" or not.
Anne G